== Given ==
'''
# Polymorphs of Nb3Ni (calculated, ±7 meV/atom)

a) Pm-3m, 64.7 Å³ per formula unit, energy above the lowest 86 meV/atom; a = 4.014 Å
   Nb (0.500, 0.000, 0.000): 14 Nb at 2.84–4.01 Å, 4 Ni at 2.84 Å
   Ni (0.500, 0.500, 0.500): 12 Nb at 2.84 Å
b) Fm-3m, 64.3 Å³ per formula unit, energy above the lowest 0 meV/atom; a = 6.361 Å
   Nb (0.000, 0.000, 0.000): 8 Nb at 2.75 Å, 6 Ni at 3.18 Å
   Nb (0.750, 0.250, 0.750): 4 Ni at 2.75 Å, 10 Nb at 2.75–3.18 Å
   Ni (0.000, 0.000, 0.500): 14 Nb at 2.75–3.18 Å
c) I4/mmm, 65.2 Å³ per formula unit, energy above the lowest 71 meV/atom; a = 3.896 Å, c = 8.589 Å
   Nb (0.500, 0.500, 0.000): 4 Ni at 2.75 Å, 12 Nb at 2.90–3.90 Å
   Nb (0.000, 0.500, 0.250): 12 Nb at 2.75–3.90 Å, 4 Ni at 2.90 Å
   Ni (0.000, 0.000, 0.000): 12 Nb at 2.75–2.90 Å

# Crystal structures (±5 kJ/mol per atom)

Nb3Ni2Si
Space group Fd-3m (No. 227), 96 atoms in the conventional cell, origin choice 2
Cell: a = 11.146 Å
Nb ×48 at 0.8750 0.5772 0.8750
Si ×16 at 0.5000 0.5000 0.0000
Ni ×32 at 0.7070 0.7070 0.2070
Volume 86.5 Å³ per formula unit, formation energy -230 kJ/mol

---

Nb2TcNi
Space group P4/mmm (No. 123), 4 atoms in the conventional cell
Cell: a = 4.356 Å, c = 3.199 Å
Nb ×2 at 0.0000 0.5000 0.5000
Tc ×1 at 0.5000 0.5000 0.0000
Ni ×1 at 0.0000 0.0000 0.0000
Volume 60.7 Å³ per formula unit, formation energy -71 kJ/mol

---

NbNiTe2
Space group Pmna (No. 53), 16 atoms in the conventional cell
Cell: a = 7.941 Å, b = 7.190 Å, c = 6.238 Å
Nb ×4 at 0.2072 0.0000 0.5000
Ni ×4 at 0.0000 0.8771 0.8552
Te ×4 at 0.0000 0.2244 0.7507
Te ×4 at 0.2500 0.6757 0.7500
Volume 89.0 Å³ per formula unit, formation energy -205 kJ/mol

---

NbNiTe5
Space group Cmcm (No. 63), 28 atoms in the conventional cell
Cell: a = 3.645 Å, b = 13.221 Å, c = 15.043 Å
Nb ×4 at 0.5000 0.0101 0.7500
Ni ×4 at 0.5000 0.5000 0.0000
Te ×8 at 0.5000 0.1066 0.9246
Te ×4 at 0.0000 0.1720 0.7500
Te ×8 at 0.0000 0.1035 0.1439
Volume 181.2 Å³ per formula unit, formation energy -259 kJ/mol

# Polymorphs of Li2NiNb6O18 (±4 kcal/mol)

A) P1, 309.2 Å³ per formula unit, relative energy 1.1 kcal/mol
   Li: 6 O at 1.93–2.45 Å
   Nb: 6 O at 1.77–2.26 Å
   Ni: 6 O at 1.83–1.94 Å
   O: 2 Nb at 1.77–2.26 Å, 0 to 2 Li at 1.93–2.45 Å, 0 to 1 Ni at 1.83–1.94 Å

B) P1, 310.2 Å³ per formula unit, relative energy 0.0 kcal/mol
   Li: 6 O at 1.91–2.46 Å
   Nb: 6 O at 1.79–2.23 Å
   Ni: 6 O at 1.83–1.96 Å
   O: 2 Nb at 1.79–2.23 Å, 0 to 1 Li at 1.91–2.46 Å, 0 to 1 Ni at 1.83–1.96 Å

# Polymorphs of Mg6NbNi (±7 meV/atom)

1) Amm2, 154.1 Å³ per formula unit, energy above the lowest 5 meV/atom; a = 4.766 Å, b = 5.913 Å, c = 10.937 Å
   Mg (0.500, 0.739, 0.082): 1 Ni at 2.81 Å, 8 Mg at 2.83–3.16 Å, 2 Nb at 3.01 Å
   Mg (0.500, 0.000, 0.324): 10 Mg at 2.93–3.16 Å, 2 Ni at 2.96 Å
   Mg (0.000, 0.256, 0.424): 8 Mg at 2.89–3.18 Å, 2 Nb at 2.94–3.28 Å, 2 Ni at 3.08 Å
   Mg (0.000, 0.000, 0.169): 10 Mg at 2.93–3.18 Å, 2 Nb at 2.97 Å
   Nb (0.000, 0.500, 0.191): 2 Ni at 2.69 Å, 10 Mg at 2.94–3.28 Å
   Ni (0.500, 0.500, 0.304): 2 Nb at 2.69 Å, 8 Mg at 2.81–3.08 Å
2) Pm, 154.6 Å³ per formula unit, energy above the lowest 0 meV/atom; a = 5.894 Å, b = 4.560 Å, c = 6.017 Å, β = 107.0 °
   Mg (0.676, 0.500, 0.436): 10 Mg at 2.94–3.34 Å, 1 Ni at 2.98 Å, 2 Nb at 3.01–3.07 Å
   Mg (0.136, 0.500, 0.231): 2 Ni at 2.77–3.25 Å, 8 Mg at 2.83–3.29 Å, 2 Nb at 3.18–3.79 Å
   Mg (0.882, 0.000, 0.756): 2 Ni at 2.78 Å, 7 Mg at 2.87–3.16 Å, 2 Nb at 3.11 Å
'''

== Exercise ==
Count the lines above that hold "atoms".

== Solution ==
4